ATmega328P Memory

Below is an overview of ATmega328P memory summarized from the datasheet. ATmega328P uses harvard architecture where (1) program and (2) data reside in separate memories.

(1) Program Memory

Interrupt table is an array of interrupt vectors. Interrupt vector is a 16-bit memory that contains the address of the corresponding interrupt routine, ISR. All interrupts have a separate interrupt vector.

By default, the interrupt table is stored at the top (lowest address) of the program memory. Interrupts with lower interrupt vector addresses have higher priority. For example, RESET has the highest priority and next is INT0.

The interrupt table can be moved to the start of the boot loader, by

Also referred as: flash memory, program memory space, program flash memory, program flash memory space, in-system reprogrammable flash memory.


Code stored in program memory.

Also referred as: application program, application section.

Boot Loader

Code stored in program memory that can execute SPM instruction to write application code to program memory. Arduino uses the boot loader to flash new code without the need for special hardware (i.e. programmer).

Also referred as: boot program, boot flash, boot loader section, BLS, boot loader flash section.

~~~
## Ag2CdO4 polymorphs (computed, machine-learned potential, ±5 kJ/mol)

1) Fddd, 100.1 Å³ per formula unit, relative energy 37.9 kJ/mol
   Cd: 4 O at 2.21 Å
   Ag: 4 O at 1.99 Å
   O: 2 Ag at 1.99 Å, 1 Cd at 2.21 Å
2) I4_1/amd, 98.3 Å³ per formula unit, relative energy 0.0 kJ/mol
   Cd: 4 O at 2.19 Å
   Ag: 4 O at 2.00 Å
   O: 2 Ag at 2.00 Å, 1 Cd at 2.19 Å

* * *

Crystal structures (computed, machine-learned potential, ±0.05 eV per atom)

TmZn12
Space group I4/mmm (No. 139), 26 atoms in the conventional cell
Cell: a = 8.802 Å, c = 5.166 Å
Tm ×2 at 0.0000 0.0000 0.0000
Zn ×8 at 0.2500 0.2500 0.7500
Zn ×8 at 0.8532 0.5000 0.5000
Zn ×8 at 0.2845 0.5000 0.0000
Volume 200.1 Å³ per formula unit, formation energy -2.25 eV per formula unit
Same arrangement of atoms: Mg12Nd, Be12V, Mg12Ce, Be12Fe

Tm6Zn23
Space group Fm-3m (No. 225), 116 atoms in the conventional cell
Cell: a = 12.528 Å
Tm ×24 at 0.0000 0.0000 0.2033
Zn ×4 at 0.0000 0.0000 0.5000
Zn ×24 at 0.7500 0.7500 0.5000
Zn ×32 at 0.6219 0.6219 0.3781
Zn ×32 at 0.8293 0.8293 0.1707
Volume 491.6 Å³ per formula unit, formation energy -8.96 eV per formula unit
Same arrangement of atoms: Er6Zn23, Y6Zn23, Gd6Zn23, Ho6Zn23

TmZn3
Space group Pnma (No. 62), 16 atoms in the conventional cell
Cell: a = 6.633 Å, b = 4.314 Å, c = 9.958 Å
Tm ×4 at 0.7788 0.2500 0.6637
Zn ×4 at 0.0379 0.2500 0.1029
Zn ×4 at 0.4197 0.2500 0.1482
Zn ×4 at 0.7163 0.2500 0.9573
Volume 71.2 Å³ per formula unit, formation energy -1.41 eV per formula unit

TmZn
Space group Pm-3m (No. 221), 2 atoms in the conventional cell
Cell: a = 3.494 Å
Tm ×1 at 0.0000 0.0000 0.0000
Zn ×1 at 0.5000 0.5000 0.5000
Volume 42.6 Å³ per formula unit, formation energy -0.74 eV per formula unit
Same arrangement of atoms: LiHg, SmIn, EuCd, PrAu

TmZr
Space group P-6m2 (No. 187), 2 atoms in the conventional cell
Cell: a = 3.347 Å, c = 5.316 Å
Tm ×1 at 0.0000 0.0000 0.5000
Zr ×1 at 0.6667 0.3333 0.0000
Volume 51.6 Å³ per formula unit, formation energy 0.13 eV per formula unit
Same arrangement of atoms: RuCo, AcTh, NiCu, HfTi

U
Space group Im-3m (No. 229), 2 atoms in the conventional cell
Cell: a = 3.460 Å
U ×2 at 0.0000 0.0000 0.0000
Volume 20.7 Å³ per formula unit, formation energy 0.17 eV per formula unit
~~~

(2) Data Memory

Also referred as: SRAM, data memory space, user data space, data space.

General Purpose Registers

First 32 bytes in data memory.

Also referred as: general purpose working registers, register file, general purpose register file.

I/O Space

/*
## Relaxed crystal structures (computed, ±0.03 eV per atom)

MoN3O3F3
Space group P1 (No. 1), 10 atoms in the conventional cell
Cell: a = 5.384 Å, b = 5.835 Å, c = 6.640 Å, α = 111.49 °, β = 106.48 °, γ = 92.98 °
Mo ×1 at 0.8590 0.0457 0.9091; neighbours 2 O at 1.69 Å, 3 F at 1.90–1.93 Å
N ×1 at 0.5907 0.6917 0.2081; neighbours 1 O at 1.07 Å
N ×1 at 0.1010 0.4779 0.6088; neighbours 1 N at 1.10 Å
N ×1 at 0.2183 0.4726 0.4967; neighbours 1 N at 1.10 Å
O ×1 at 0.7281 0.9182 0.6186; neighbours 1 Mo at 1.70 Å
O ×1 at 0.7588 0.3225 0.0141; neighbours 1 Mo at 1.69 Å
O ×1 at 0.3859 0.6278 0.1643; neighbours 1 N at 1.07 Å
F ×1 at 0.1934 0.1811 0.9214; neighbours 1 Mo at 1.90 Å
F ×1 at 0.5911 0.8487 0.9482; neighbours 1 Mo at 1.93 Å
F ×1 at 0.0739 0.9139 0.1105; neighbours 1 Mo at 1.92 Å
Volume 183.3 Å³ per formula unit, formation energy -12.69 eV per formula unit

NaMoF6
Space group I4/mmm (No. 139), 16 atoms in the conventional cell
Cell: a = 5.830 Å, c = 8.290 Å
Na ×2 at 0.0000 0.0000 0.5000; neighbours 6 F at 2.23–2.31 Å
Mo ×2 at 0.0000 0.0000 0.0000; neighbours 6 F at 1.84–1.89 Å
F ×8 at 0.2294 0.2294 0.0000; neighbours 1 Mo at 1.89 Å, 1 Na at 2.23 Å
F ×4 at 0.5000 0.5000 0.2785; neighbours 1 Mo at 1.84 Å, 1 Na at 2.31 Å
Volume 140.9 Å³ per formula unit, formation energy -21.24 eV per formula unit
Same arrangement of atoms: CuZrF6, CrNbF6

Na3MoO3F3
Space group R3 (No. 146), 30 atoms in the conventional cell
Cell: a = 5.577 Å, c = 14.530 Å
Na ×3 at 0.3333 0.6667 0.8920; neighbours 3 F at 2.31 Å, 3 O at 2.35 Å
Na ×3 at 0.6667 0.3333 0.8413; neighbours 3 F at 2.23 Å, 3 O at 2.44 Å
Na ×3 at 0.0000 0.0000 0.7300; neighbours 3 F at 2.24 Å, 3 O at 2.48 Å
Mo ×3 at 0.3333 0.6667 0.6671; neighbours 3 O at 1.75 Å, 3 F at 2.12 Å
O ×9 at 0.9564 0.2601 0.9501; neighbours 1 Mo at 1.75 Å, 3 Na at 2.35–2.48 Å
F ×9 at 0.3574 0.4119 0.7705; neighbours 1 Mo at 2.12 Å, 3 Na at 2.23–2.31 Å
Volume 130.5 Å³ per formula unit, formation energy -25.93 eV per formula unit

NaMoO3F
Space group P2_1/m (No. 11), 12 atoms in the conventional cell
Cell: a = 6.452 Å, b = 3.696 Å, c = 7.093 Å, β = 110.21 °
Na ×2 at 0.9143 0.2500 0.7988; neighbours 3 F at 2.26–2.29 Å, 3 O at 2.33–2.49 Å
Mo ×2 at 0.6024 0.2500 0.2153; neighbours 5 O at 1.70–2.31 Å, 1 F at 2.13 Å
O ×2 at 0.3600 0.2500 0.2630; neighbours 1 Mo at 1.71 Å, 2 Na at 2.49 Å
O ×2 at 0.7952 0.2500 0.4492; neighbours 1 Mo at 1.70 Å, 1 Na at 2.33 Å
O ×2 at 0.4090 0.2500 0.8731; neighbours 3 Mo at 1.94–2.31 Å
F ×2 at 0.8656 0.2500 0.0989; neighbours 1 Mo at 2.13 Å, 3 Na at 2.26–2.29 Å
Volume 79.4 Å³ per formula unit, formation energy -13.93 eV per formula unit

* * *

## Reactions of solids, 0 K (calculated)

Cs2Se + 2 AgI -> 2 CsI + Ag2Se   -2.48 ± 0.2 eV
2 GaF3 + Y2Te3 -> Ga2Te3 + 2 YF3   -6.05 ± 0.4 eV
2 Lu2S3 + 3 ZrF4 -> 4 LuF3 + 3 ZrS2   -2.42 ± 0.6 eV

* * *

4 AlCl3 + 3 HfF4 ⟶ 4 AlF3 + 3 HfCl4   -4.18 ± 0.2 eV
Al2Te3 + 2 NdI3 ⟶ 2 AlI3 + Nd2Te3   0.24 ± 0.4 eV
3 MgF2 + 2 ScBr3 ⟶ 3 MgBr2 + 2 ScF3   -0.39 ± 0.12 eV
3 NaCl + YI3 ⟶ 3 NaI + YCl3   -0.19 ± 0.07 eV
2 MgSe + ZrS2 ⟶ 2 MgS + ZrSe2   -0.23 ± 0.2 eV
Cd3N2 + Nd2Te3 ⟶ 3 CdTe + 2 NdN   -3.26 ± 0.3 eV
2 Na3N + 3 MgSe ⟶ 3 Na2Se + Mg3N2   -8.45 ± 0.5 eV
3 CdO + Ga2Se3 ⟶ 3 CdSe + Ga2O3   -4.21 ± 0.3 eV

* * *

3 LiI + LaBr3 = 3 LiBr + LaI3   -0.06 ± 0.07 eV
3 CaBr2 + Sc2O3 = 3 CaO + 2 ScBr3   6.32 ± 0.2 eV
2 AgF + CaCl2 = 2 AgCl + CaF2   -2.89 ± 0.05 eV
3 CdCl2 + 2 LaI3 = 3 CdI2 + 2 LaCl3   -2.47 ± 0.12 eV
2 CaI2 + HfCl4 = 2 CaCl2 + HfI4   -0.21 ± 0.08 eV
*/
-- end --

64 bytes in data memory for CPU peripheral functions (via control registers), SPI, and other I/O functions.

Interrupt control registers and status register (which contains global interrupt enable bit) are in the I/O space. I/O space also contains three general purpose I/O registers (GPIOR0, GPIOR1, GPIOR2) for storing global variables and status flags.


Reserved bits should be written to zero if accessed for compatibility with future devices. Reserved I/O memory addresses should not be written.

Also referred as: I/O memory, I/O memory space.

Status Register

A byte in I/O space that contains information about the result of the most recently executed arithmetic instruction. This information can be used for altering program flow in order to perform conditional operations. Status register is updated after all ALU operations. This can remove the need for using dedicated compare instructions.

Status register is not automatically stored when entering an interrupt routine and restored when returning from an interrupt. This must be handled by user program.

Also referred as: SREG.

Global Interrupt Enable Bit

7th bit (I-bit) in the status register used for enabling and disabling interrupts.

Interrupt routine is called if

When an interrupt occurs, the hardware

  1. Clears the I-bit (disables all interrupts), then
  2. Sets the I-bit on return by RETI instruction (enables subsequent interrupts)

The I-bit can be set and cleared by user program with the SEI and CLI instructions. Setting it enables nested interrupts.

=====
Solid-state reactions, energies at 0 K (calculated)

3 BeSe + Lu2O3 -> 3 BeO + Lu2Se3
Formation energies (kJ/mol): BeSe -203.2; Lu2O3 -1917.4; BeO -610.8; Lu2Se3 -1022.5.
ΔE = 3×(-610.8) + 1×(-1022.5) − 3×(-203.2) − 1×(-1917.4) ≈ -328 ± 30 kJ/mol

2 KBr + BaI2 -> 2 KI + BaBr2
Formation energies (kJ/mol): KBr -387; BaI2 -610; KI -329; BaBr2 -747.
ΔE = 2×(-329) + 1×(-747) − 2×(-387) − 1×(-610) = -21 ± 5 kJ/mol

Cd3N2 + 2 ScI3 -> 3 CdI2 + 2 ScN
Formation energies (kJ/mol): Cd3N2 228.5; ScI3 -501.3; CdI2 -205.5; ScN -412.1.
ΔE = 3×(-205.5) + 2×(-412.1) − 1×(228.5) − 2×(-501.3) ≈ -667 ± 40 kJ/mol

* * *

NaBeSi3O8 polymorphs (±7 meV/atom)

1) C2/c, 151.6 Å³ per formula unit, relative energy 147 meV/atom
   Na: 6 O at 2.18–3.03 Å
   Be: 4 O at 1.56–1.72 Å
   Si: 4 O at 1.56–1.66 Å
   O: 1 to 2 Si at 1.56–1.66 Å, 0 to 1 Be at 1.56–1.72 Å, 0 to 2 Na at 2.18–3.03 Å
2) C2/c, 155.5 Å³ per formula unit, relative energy 2 meV/atom
   Na: 6 O at 2.31–2.65 Å
   Be: 4 O at 1.57–1.67 Å
   Si: 4 O at 1.58–1.64 Å
   O: 0 to 2 Si at 1.58–1.64 Å, 0 to 2 Na at 2.31–2.65 Å, 0 to 2 Be at 1.57–1.67 Å
3) Pna2_1, 224.1 Å³ per formula unit, relative energy 170 meV/atom
   Na: 4 to 5 O at 2.22–2.92 Å
   Be: 3 to 4 O at 1.49–1.67 Å
   Si: 4 to 5 O at 1.56–1.81 Å, 0 to 1 Si at 2.37–2.44 Å
   O: 0 to 2 Si at 1.56–1.81 Å, 0 to 2 Na at 2.22–2.92 Å, 0 to 2 Be at 1.49–1.67 Å, 0 to 1 O at 1.50 Å
4) Pnma, 155.7 Å³ per formula unit, relative energy 0 meV/atom
   Na: 7 O at 2.33–2.95 Å
   Be: 4 O at 1.57–1.65 Å
   Si: 4 O at 1.58–1.64 Å
   O: 0 to 2 Si at 1.58–1.64 Å, 0 to 2 Na at 2.33–2.95 Å, 0 to 2 Be at 1.57–1.65 Å
5) Cc, 193.8 Å³ per formula unit, relative energy 156 meV/atom
   Na: 7 O at 2.30–3.00 Å
   Be: 3 O at 1.50–1.60 Å
   Si: 4 to 5 O at 1.57–1.76 Å
   O: 1 to 2 Si at 1.57–1.76 Å, 0 to 2 Be at 1.50–1.60 Å, 0 to 2 Na at 2.30–3.00 Å, 0 to 1 O at 1.47 Å

* * *

Crystal structure (±0.03 eV per atom)

Na4Be2SnSi6O20
Space group C2/c (No. 15), 132 atoms in the conventional cell
Cell: a = 20.871 Å, b = 7.407 Å, c = 11.830 Å, β = 117.35 °
Na ×8 at 0.7105 0.2449 0.0734; neighbours 7 O at 2.28–3.02 Å
Na ×4 at 0.0000 0.5000 0.0000; neighbours 6 O at 2.33–2.97 Å
Na ×4 at 0.0000 0.0000 0.0000; neighbours 8 O at 2.48–2.61 Å
Be ×8 at 0.7487 0.0933 0.5108; neighbours 4 O at 1.56–1.68 Å
Si ×8 at 0.6445 0.0193 0.2616; neighbours 4 O at 1.60–1.65 Å
Si ×8 at 0.6438 0.4241 0.2432; neighbours 4 O at 1.58–1.65 Å
Si ×8 at 0.8649 0.2264 0.4440; neighbours 4 O at 1.60–1.64 Å
Sn ×4 at 0.0000 0.7315 0.2500; neighbours 6 O at 2.03–2.06 Å
O ×8 at 0.9349 0.9253 0.2634; neighbours 1 Si at 1.61 Å, 1 Sn at 2.03 Å, 1 Na at 2.55 Å
O ×8 at 0.9389 0.5314 0.2692; neighbours 1 Si at 1.61 Å, 1 Sn at 2.03 Å, 1 Na at 2.44 Å
O ×8 at 0.7016 0.9579 0.4011; neighbours 1 Be at 1.58 Å, 1 Si at 1.60 Å, 2 Na at 2.33–2.47 Å
O ×8 at 0.7072 0.5159 0.3639; neighbours 1 Be at 1.56 Å, 1 Si at 1.58 Å, 2 Na at 2.28–3.02 Å
O ×8 at 0.8654 0.0241 0.3884; neighbours 2 Si at 1.64 Å, 2 Na at 2.50–2.77 Å
O ×8 at 0.6506 0.8787 0.1621; neighbours 2 Si at 1.61 Å, 1 Na at 2.97 Å
O ×8 at 0.8346 0.7170 0.2779; neighbours 2 Si at 1.65 Å, 1 Na at 2.36 Å
O ×8 at 0.8025 0.2341 0.4863; neighbours 1 Si at 1.60 Å, 2 Be at 1.65–1.68 Å
O ×8 at 0.9460 0.7365 0.0545; neighbours 1 Si at 1.62 Å, 1 Sn at 2.06 Å, 2 Na at 2.33–2.48 Å
O ×8 at 0.9262 0.1973 0.0815; neighbours 2 Na at 2.61 Å
Volume 406.1 Å³ per formula unit, formation energy -84.48 eV per formula unit

* * *

Sr2BeQO5 (Pnma), Q = La, Sm, Eu and Gd
=====

Extended I/O Space

Only ST/STS/STD and LD/LDS/LDD instructions can be used.

Internal SRAM

Also referred as: data SRAM, internal data SRAM, general data SRAM.


Data allocated in internal SRAM for storing temporary data, local variables, and return addresses after interrupts and subroutine calls. When interrupts and subroutine calls are executed, the return address is stored on the stack. Stack grows from higher to lower memory locations. Stack size is limited by the total SRAM size and the usage of the SRAM.

When an interrupt occurs, the program counter (14-bit memory that contains the address of the currently executing instruction) is pushed onto the stack. Upon return, the program counter is popped back from the stack (2 bytes).

Stack Pointer

16-bit register in I/O space. Composed of two 8-bit registers, SPL and SPH. Points to (contains the address of) the top of the stack, which is in the data SRAM stack area where the subroutine and interrupt stacks are located.


User program must initialize the stack pointer to 0x08FF (the last address of the internal SRAM) in the reset routine before any subroutine calls are executed or interrupts are executed.

Also referred as: stack pointer register, SP.